# Input
____________
# RInBr3 in Fm-3m (No. 225): R = K, Rb and Cs (computed, ±0.03 eV/atom)

compound,a (Å),volume per formula unit (Å³),energy of formation (eV/atom)
KInBr3,11.314,181.1,-1.267
RbInBr3,11.334,182.0,-1.326
CsInBr3,11.379,184.2,-1.403

---

# MInCl3 in Fm-3m (No. 225): M = K, Rb and Cs (±3 kJ/mol per atom)

compound,a (Å),formation energy (kJ/mol)
KInCl3,10.823,-764
RbInCl3,10.842,-792
CsInCl3,10.900,-828

---

# ZInF3 in Fm-3m (No. 225): Z = K, Rb and Cs (±0.03 eV per atom)

compound  a (Å)  formation energy from the elements (eV per formula unit)
KInF3     9.152  -12.99
RbInF3    9.211  -13.22
CsInF3    9.334  -13.49

---

# XInI3 in Fm-3m (No. 225): X = K, Rb and Cs (±3 kJ/mol per atom)

compound	a (Å)	X–I distance (Å)	formation energy (kJ/mol)
KInI3	12.045	4.26	-445
RbInI3	12.059	4.27	-473
CsInI3	12.096	4.28	-511


Crystal structure (computed, machine-learned potential, ±0.03 eV per atom)

TlFeI3
Space group Pnma (No. 62), 20 atoms in the conventional cell
Cell: a = 9.906 Å, b = 4.203 Å, c = 15.771 Å
Tl ×4 at 0.5510 0.7500 0.6729; neighbours 8 I at 3.48–3.60 Å
Fe ×4 at 0.6612 0.2500 0.9455; neighbours 6 I at 2.74–2.88 Å
I ×4 at 0.6715 0.2500 0.5059; neighbours 2 Fe at 2.84 Å, 3 Tl at 3.57 Å
I ×4 at 0.7224 0.7500 0.2879; neighbours 1 Fe at 2.74 Å, 4 Tl at 3.48–3.57 Å
I ×4 at 0.4780 0.7500 0.8962; neighbours 3 Fe at 2.85–2.88 Å, 1 Tl at 3.60 Å
Volume 164.1 Å³ per formula unit, formation energy -2.51 eV per formula unit


Crystal structures of TmHO2 (computed, from a machine-learned potential, ±0.6 kcal/mol)

1) Pnma, 46.5 Å³ per formula unit, relative energy 0.0 kcal/mol; a = 10.814 Å, b = 3.460 Å, c = 4.970 Å
   Tm (0.855, 0.750, 0.092): 6 O at 2.18–2.35 Å
   H (0.596, 0.750, 0.136): 1 O at 0.98 Å
   O (0.065, 0.750, 0.178): 1 H at 0.98 Å, 3 Tm at 2.30–2.35 Å
   O (0.309, 0.250, 0.162): 3 Tm at 2.18 Å
2) P2_1/c, 44.6 Å³ per formula unit, relative energy 0.4 kcal/mol; a = 5.890 Å, b = 5.418 Å, c = 5.885 Å, β = 108.3 °
   Tm (0.768, 0.486, 0.252): 6 O at 2.17–2.36 Å
   H (0.713, 0.969, 0.269): 1 O at 0.99 Å
   O (0.868, 0.141, 0.123): 3 Tm at 2.17–2.20 Å
   O (0.630, 0.864, 0.357): 1 H at 0.99 Å, 3 Tm at 2.33–2.36 Å

Tm hydrides (±0.05 eV per atom of the compound)

compound  H per Tm  formation energy per Tm (eV)  formation energy per H (eV)
TmH2      2.00      -2.27                         -1.14
TmH3      3.00      -2.69                         -0.90

2 TmH2 + H2 -> 2 TmH3: -0.84 ± 0.4 eV, or -0.42 per H

Crystal structures of TmH3O3 (±5 kJ/mol)

a) P2_1/c, 78.3 Å³ per formula unit, relative energy 29.7 kJ/mol
   Tm: 6 O at 2.15–2.28 Å
   H: 1 O at 0.96 Å
   O: 1 H at 0.96 Å, 2 Tm at 2.15–2.28 Å
b) P2_1/c, 75.6 Å³ per formula unit, relative energy 31.0 kJ/mol
   Tm: 6 O at 2.21–2.28 Å
   H: 1 O at 0.97 Å
   O: 1 H at 0.97 Å, 2 Tm at 2.21–2.28 Å
c) P6_3/m, 58.2 Å³ per formula unit, relative energy 0.0 kJ/mol
   Tm: 9 O at 2.37–2.43 Å
   H: 1 O at 0.96 Å
   O: 1 H at 0.96 Å, 3 Tm at 2.37–2.43 Å

Relaxed crystal structures (±0.05 eV per atom)

HoTmCd2
Space group Fm-3m (No. 225), 16 atoms in the conventional cell
Cell: a = 7.336 Å
Ho ×4 at 0.0000 0.0000 0.0000
Tm ×4 at 0.5000 0.0000 0.0000
Cd ×8 at 0.2500 0.7500 0.7500
Volume 98.7 Å³ per formula unit, formation energy -1.46 eV per formula unit

Sr7Cu2HgBiSbO15
Space group Pmc2_1 (No. 26), 54 atoms in the conventional cell
Cell: a = 8.853 Å, b = 11.564 Å, c = 7.639 Å
Sr ×4 at 0.2928 0.4987 0.4958
Sr ×4 at 0.2974 0.1547 0.4969
Sr ×4 at 0.2950 0.8395 0.5120
Sr ×2 at 0.0000 0.3361 0.7556
____________

# To do
Count the lines further up that hold "RbInCl3".

# Result
1